Importance of Modeling & Simulation Throughout In-service Lifecycle Phase Leigh Jarman Senior Reliability Engineer
Importance of Modeling and Simulation throughout In-service Lifecycle Phase Presentation Outline – Introduction – Maintenance strategy development and integration of change. – Case Study 1 “Know Your Equipment” – Case Study 2 “Predict Today & Forecast for Tomorrow” – Potential issues with in-service strategy simulation 30/04/20102
Introduction How do we know that what we are doing and when we are doing it is right? How do we produce a meaningful maintenance strategy? 30/04/20103
Example 1 Maintenance task 1 – – Function test valve – Weekly interval 30/04/20104 January Week 1 Week 2 Week 3 Week 4 February Week 1 Week 2 Week 3 Week 4 March Week 1 Week 2 Week 3 Week 4 April Week 1 Week 2 Week 3 Week 4
Click to edit Master text styles – Second level Third level – Fourth level » Fifth level 30/04/20105
Maintenance Strategy Development Maintenance strategy development can occur at any time during a project life cycle. – New Projects – Greater opportunity for total lifecycle cost saving. – Existing Projects – Greater opportunity for optimisation through use of historical data. 30/04/20106
Maintenance Strategy Development Objective is to – Shifts the focus from fixing failures to preventing failures. – Achieve dependable asset performance that is responsive to organisational controls. – changes in the business climate, – changing priorities, – as failure patterns emerge, – as new technology becomes available. 30/04/20107
Maintenance Strategy Development Simulation and forward predictions allow; – Likely failures are documented based on experience, local plant knowledge, industry guides, and historical records. – Maintenance tasks are selected to address likely failures and reduce the effects of failure. – Existing maintenance strategies can be imported and optimised. – Models are used to simulate decisions on the computer desktop prior to implementing in the field. – The effects of redundancy, resource costs, equipment ageing and repair times must be taken into account. 30/04/20108
Maintenance Strategy Development Simulation and forward predictions allow optimization in; –Identification of critical items and risk. –Maintenance tasks at optimum frequencies. – resource allocation (spares, labour, equipment), – budgeting decisions 30/04/20109
Maintenance Strategy Development Simulation and forecasting for new projects – Assumptions must be made for analysis; – Effects of failure, – Failure rates based on type of product and production rates, – Like equipment, – Experience & engineering judgement, – OEM & Industrial publications. 30/04/201010
Maintenance Strategy Development Many software packages available to assist in maintenance strategy development and simulation. Step through traditional 7 questions of RCM. 30/04/201011
Maintenance Strategy Development 7 questions of RCM; What is the function of the equipment / component? What functional failures could occur? What are the causes to each functional failure? What happens when the failure occurs? How does this failure matter, ie significance of the failure? What should be done to predict or prevent the failure? What should be done if no suitable task exist, i.e. RTF or redesign? 30/04/201012
Maintenance Strategy Development How many questions and assumptions can change throughout the in-service phase of equipment life? 30/04/201013
Maintenance Strategy Development Do these change? What is the function of the equipment / component? Does the equipment do the same as what it was designed? Has the requirements changed? What functional failures could occur? How is not performing? What are the causes to each functional failure? Has new failures emerged? Is it failing quicker than first estimated? Are the conditions of operation same as designed? Has any engineering changes occurred to alter performance? 30/04/201014
Maintenance Strategy Development Do these change? How does the failure matter ? Are the environmental effects the same as designed? Increase in community and media exposure? Is production losses more costly? What happens when the failure occurs ? Are the remedial tasks the same? Is the resources the same cost and availability? What should be done to predict or prevent the failure? Can a new task be indentified? Are new NDT or Condition Monitoring technologies available? Refine OEM recommendations to site specific conditions? Is it worth doing still? 30/04/201015
Maintenance Strategy Development Systematic review of maintenance strategies during in-service phase of equipment life allows; Failure data utilization to predict failures more accurately. Update regularly based on changes in business environment, Changes in labour/spares/equipment costs Changes in effects (product costs and rates) Maintenance strategy is dynamic and can be refined as business needs change. 30/04/201016
In-service Simulation Case Studies 2 case studies; –“Know Your Equipment” – Simulation of actual failure data to understand equipment performance –“Predict Today & Forecast for Tomorrow” – Using in-service data to predict lifecycle costs 30/04/201017
Unrelated to the article above, a table of results:
# Computed electron affinities of radicals (gas phase, 298.15 K, from a machine-learned potential, ±0.6 kcal/mol)

| radical | anion | electron affinity (kcal/mol) |
| --- | --- | --- |
| [CH2]C(=O)NC1CSCC1Br | [CH2-]C(=O)NC1CSCC1Br | 46.5 |
| CC(=O)[N]C1CSCC1Br | CC(=O)[N-]C1CSCC1Br | 75.8 |
| [CH2]C(=O)NC1CSCCC2(N(N)C=O)COCSC12 | [CH2-]C(=O)NC1CSCCC2(N(N)C=O)COCSC12 | 48.9 |
| CC(=O)[N]C1CSCCC2(N(N)C=O)COCSC12 | CC(=O)[N-]C1CSCCC2(N(N)C=O)COCSC12 | 84.1 |
| [CH2]C(=O)NC1Cc2c(C(F)F)c[nH]c21 | [CH2-]C(=O)NC1Cc2c(C(F)F)c[nH]c21 | 46.4 |
| CC(=O)[N]C1Cc2c(C(F)F)c[nH]c21 | CC(=O)[N-]C1Cc2c(C(F)F)c[nH]c21 | 73.2 |
| CC(=O)NC1CC2=C1[N]C=C2C(F)F | CC(=O)NC1Cc2c(C(F)F)c[n-]c21 | 69.4 |
Case Study 1 “Know Your Equipment” Failures present an opportunity to learn something about the behavior of the component. By analyzing and utilising failure data maintenance strategy decisions can be refined or challenged. 30/04/201018
Case Study 1 “Know Your Equipment” Component “A” Multiple installations. Assumed wear out behavior, fixed time replacement required. Analysis of failure history to challenge maintenance strategy, using Weibull Module within Availability Workbench. 30/04/201019
Case Study 1 “Know Your Equipment” 30/04/201020
Case Study 1 “Know Your Equipment” 30/04/ Characteristic life of hours with a beta shape curve of 3.3. – wear out Characteristic life of hours with a shape curve of – infant mortality
Case Study 1 “Know Your Equipment” 30/04/ Characteristic life of hours with a beta shape curve of 1.1. – best when new (not quite random) Characteristic life of hours with a beta shape curve of – infant mortality
In-service Simulation Case Studies 30/04/ Failure data is displaying three possible types of failure mode and data requires a more detailed investigation
Case Study 1 “Know Your Equipment” 30/04/ Failure Analysis Summary InstallationRunning HoursEta (Hours)Beta (Shape)Comments/Action Installation Infant mortality Installation Wear out Installation Best when new almost Random Installation Best when new almost Random Installation Still running Installation Still running Installation Infant mortality Installation 8 Original Installation Infant mortality Installation 10 Original Installation Infant mortality Installation Infant mortality
Case Study 1 “Know Your Equipment” 30/04/ Component “A” Assumed wear out Dominate failure type – Infant mortality. Recommendation – complete Root Cause Analysis Actions – Root Cause Analysis completed. Re-engineered issue from component.
Case Study 2 “ Predict Today & Forecast for Tomorrow ” 30/04/ Case study illustrates how in service failure data can affect maintenance strategy forecasting. Use of this data to illustrate effect on strategy against change in business directions. For simplicity will consider 1 failure mode on conveyor belt.
Case Study 2 “ Predict Today & Forecast for Tomorrow ” 30/04/ Consider “Conveyor belt fails due to wear” Failure Effects – Production downtime Assumed failure rate set at 7633 hours from assumed wear rate. 7 MTBO values from analysis of historical records. Corrective, planned and inspection maintenance tasks set. Assumed full belt replacement required with belt thickness testing inspection selected. Simulation completed over 5 years.
Case Study 2 “ Predict Today & Forecast for Tomorrow ” 30/04/ Maintenance Strategy Simulation 1 Complete inspection at current interval – 4 wkly using assumed wear rate.
Case Study 2 “ Predict Today & Forecast for Tomorrow ” 30/04/ Maintenance Strategy Simulation 2 Optimise task interval based on current production and assumed wear rate.
Case Study 2 “ Predict Today & Forecast for Tomorrow ” 30/04/ Maintenance Strategy Simulation 3 Optimise task interval based on failure data Characteristic life of hours with a beta shape curve of 1.66 – slight wear out, nearly random.
Case Study 2 “ Predict Today & Forecast for Tomorrow ” 30/04/ Maintenance Strategy Simulation 3 Optimise task interval based on failure data
Case Study 2 “ Predict Today & Forecast for Tomorrow ” 30/04/ Maintenance Strategy Simulation 4 Optimise task interval based on future production rates Assume an increase on wear proportional to increase on tonnage, increase on utilisation and increase on availability. Assumed factor is set to 1.62 Assumed belt life reduction from hrs to 6308 hrs.
Case Study 2 “ Predict Today & Forecast for Tomorrow ” 30/04/ Maintenance Strategy Simulation 4 Optimise task interval based on future production rates
Case Study 2 “ Predict Today & Forecast for Tomorrow ” 30/04/ Maintenance Strategy Simulation 5 Optimise task interval based on adjusted future production rate. (Factor = 1.30)
Case Study 2 “ Predict Today & Forecast for Tomorrow ” 30/04/ Maintenance Strategy Simulation Results Insp downtimeNo Insp's PM downtimeNo PM'sCost Simulation 1Assumed Wear rate $449,991 Simulation 2 Assumed wear rate optimised $440,811 Simulation 3 Actual failure data optimised $332,675 Simulation 4 Adjusted future failure rate $543,950 Simulation 5 Readjusted future failure rate $449,747
Potential Issues With In-service Strategy Simulation 30/04/ Main potential issue when trying to optimise maintenance strategy during in service phase; Discipline – To ensure that failures are adequately captured and documented as to learn from their occurrence and to prevent reoccurrence. Data management – Work order historical data must be of quality otherwise improper judgement and conclusions will result. To implement change – to implement recommended changes rather than resort to old practice Resist urge to resort to “knee jerk” strategy - promote discussion rather than introduce new task for sake of it.
Summary 30/04/ In-service modeling and simulation is important as; To ensure that failures are captured and suitably addressed. Assumptions are accurate and a true reflection of current performance. Maintenance tasks are continually challenged and refined against current performance. Maintenance strategy is dynamic and can adapt to changing business objectives and climate.